WrestleMania 21: WrestleMania goes Hollywood. It also crowns the next generation of top stars and sees the birth of a mainstay in the Money in the Bank concept and features some classic matches, both good and bad.

    Lillian Garcia sings ‘America the Beautiful’ to kick the show off, the first person to do this role twice. A lot of shots of the military in the accompanying video package. We’re at the Staples Center in Los Angeles, so the theme is Hollywood. The build up has been full of movie parodies from various wrestlers, we get some clips before a final video plays of Steve Austin in ‘Gladiator’. It’s one of the most interesting marketing campaigns for WrestleMania the company ever did. Jim Ross & Jerry Lawler are on commentary for Raw, Michael Cole & Tazz for SmackDown.

    WrestleMania 21: Rey Mysterio vs Eddie Guerrero

    The two co-holders of one set of Tag Team Championships collide in another chapter of their long running, occasionally friendly, rivalry. At this point they’re in a friendly stage, but Guerrero has pushed for this match to try and prove himself against his partner. Mysterio is wearing a different version of his usual WrestleMania attire, it’s normally comic book inspired, here it is a hybrid of the US and Mexican flags.

    An immense amount of chemistry on show right from the off. Some brilliant technical exchanges of holds mixed with some speed and high flying. It’s a rarity to see Guerrero even at this point in his career with such a size advantage and he plays the role well. Against most opponents Guerrero would be the one trying to up the pace, here against Mysterio he’s trying to slow it down more often than not.

    That slower pace works for Guerrero as he takes over with a series of different submission holds, moving from body part to body part. Mysterio manages to get some separation and hits a ‘corkscrew plancha’ to the floor. The two men trade attempts at the ‘three amigos’ suplexes before Mysterio misses a ‘619’. Guerrero then manages to hit the ‘amigos’ but misses with a ‘frog splash’. A further trading of finisher attempts before Mysterio manages to surprise Guerrero with a roll up to pin and win.

    The two would lose their tag titles within the next two weeks. They would have five more matches as their feud became deeply personal, including the custody of Rey’s son Dominik. Mysterio would win all of those matches except the last before Guerrero died in November of 2005, aged just 38.

The text is interrupted here by a data listing:
____________
Crystal structure (calculated, machine-learned potential, ±0.05 eV per atom)

### Nd7Co6Al7
Space group P4/mbm (No. 127), 40 atoms in the conventional cell
Cell: a = 13.642 Å, c = 4.195 Å
Nd ×2 at 0.5000 0.5000 0.0000; neighbours 8 Al at 3.10 Å, 6 Nd at 3.62–4.20 Å, 4 Co at 3.63 Å
Nd ×4 at 0.3690 0.8690 0.5000; neighbours 6 Co at 2.90–3.06 Å, 5 Al at 3.00–3.28 Å, 6 Nd at 3.54–4.20 Å
Nd ×8 at 0.5476 0.7609 0.0000; neighbours 5 Co at 2.57–3.95 Å, 7 Al at 3.10–3.33 Å, 6 Nd at 3.54–4.20 Å
Al ×2 at 0.0000 0.5000 0.0000; neighbours 4 Co at 2.54 Å, 8 Nd at 3.28–3.33 Å
Al ×4 at 0.2134 0.7134 0.5000; neighbours 5 Co at 2.68 Å, 2 Al at 2.80 Å, 5 Nd at 3.00–3.10 Å
Al ×8 at 0.6367 0.5961 0.5000; neighbours 2 Co at 2.50 Å, 1 Al at 2.80 Å, 7 Nd at 3.10–3.33 Å
Co ×4 at 0.0740 0.5740 0.5000; neighbours 3 Al at 2.54–2.69 Å, 1 Co at 2.86 Å, 6 Nd at 2.90–3.10 Å
Co ×8 at 0.8357 0.7907 0.0000; neighbours 1 Co at 2.44 Å, 4 Al at 2.50–2.68 Å, 6 Nd at 2.57–3.95 Å
Volume 390.4 Å³ per formula unit, formation energy −8.65 eV per formula unit
Same arrangement of atoms: Pr7Co6Al7, Sm7Co6Al7


Relaxed crystal structure (computed, ±0.03 eV/atom)

MgWF4
Space group P1 (No. 1), 12 atoms in the conventional cell
Cell: a = 5.024 Å, b = 6.027 Å, c = 6.210 Å, α = 61.01 °, β = 81.62 °, γ = 72.43 °
Mg ×1 at 0.4375 0.8654 0.5093
Mg ×1 at 0.4376 0.3656 0.5090
W ×1 at 0.0082 0.4106 0.0004
W ×1 at 0.0098 0.0428 1.0000
F ×1 at 0.6873 0.4416 0.2291
F ×1 at 0.7825 0.6852 0.6958
F ×1 at 0.3305 0.5230 0.7487
F ×1 at 0.7843 0.1865 0.6944
F ×1 at 0.2463 0.2582 0.3167
F ×1 at 0.6937 0.9387 0.2324
F ×1 at 0.2495 0.7603 0.3162
F ×1 at 0.3328 0.0223 0.7481
Volume 78.4 Å³ per formula unit, formation energy -2.603 eV/atom


Relaxed crystal structure (±0.7 kcal/mol per atom)

### RbAg3Te2
Space group C2/m (No. 12), 24 atoms in the conventional cell
Cell: a = 17.350 Å, b = 4.539 Å, c = 9.128 Å, β = 113.00 °
Rb ×4 at 0.3642 0.5000 0.4521; neighbours 7 Te at 3.65–3.76 Å, 7 Ag at 4.00–4.33 Å, 5 Rb at 4.44–4.93 Å
Ag ×4 at 0.0599 0.0000 0.9096; neighbours 3 Te at 2.77–2.83 Å, 7 Ag at 2.93–3.32 Å, 2 Rb at 4.00–4.23 Å
Ag ×4 at 0.4141 0.0000 0.8732; neighbours 4 Te at 2.73–3.44 Å, 6 Ag at 2.81–3.32 Å, 2 Rb at 4.25 Å
Ag ×4 at 0.1915 0.5000 0.9586; neighbours 4 Te at 2.78–3.13 Å, 5 Ag at 2.81–3.13 Å, 3 Rb at 4.16–4.33 Å
Te ×4 at 0.2986 0.5000 0.7984; neighbours 6 Ag at 2.78–3.13 Å, 3 Rb at 3.65–3.76 Å
Te ×4 at 0.0213 0.5000 0.7197; neighbours 5 Ag at 2.73–3.44 Å, 4 Rb at 3.65–3.74 Å
Volume 165.4 Å³ per formula unit, formation energy -65 kcal/mol


# Crystal structures (calculated, machine-learned potential, ±1.2 kcal/mol per atom)

Zr3Mn8Al
Space group P3m1 (No. 156), 12 atoms in the conventional cell
Cell: a = 4.926 Å, c = 8.128 Å
Zr ×1; neighbours 12 Mn at 2.83–2.90 Å, 3 Al at 3.01 Å, 1 Zr at 3.07 Å
Zr ×1; neighbours 12 Mn at 2.89–2.93 Å, 4 Zr at 3.05–3.07 Å
Zr ×1; neighbours 12 Mn at 2.87–2.99 Å, 1 Al at 2.97 Å, 3 Zr at 3.05 Å
Mn ×1; neighbours 6 Mn at 2.46–2.50 Å, 3 Zr at 2.89 Å, 3 Al at 2.89 Å
Mn ×1; neighbours 6 Mn at 2.51–2.55 Å, 6 Zr at 2.89–2.91 Å
Mn ×3; neighbours 6 Mn at 2.41–2.55 Å, 4 Zr at 2.83–2.93 Å, 2 Al at 2.88 Å
Mn ×3; neighbours 6 Mn at 2.38–2.55 Å, 1 Al at 2.85 Å, 5 Zr at 2.90–2.99 Å
Al ×1; neighbours 12 Mn at 2.85–2.89 Å, 4 Zr at 2.97–3.01 Å
Volume 170.8 Å³ per formula unit, formation energy −58 kcal/mol

---

LiMnBO3
Space group P2_1/c (No. 14), 96 atoms in the conventional cell
Cell: a = 10.359 Å, b = 8.937 Å, c = 10.284 Å, β = 91.83 °
Li ×4; neighbours 4 O at 1.86–2.00 Å
____________
(end of the data)

    JBL and Triple H bump into one another backstage and share some tense words as their two brand’s respective top champions. And Ric Flair gets a ‘woo’ in there.

    WrestleMania 21: Money in the Bank Ladder Match
    Edge vs Chris Jericho vs Shelton Benjamin vs Chris Benoit vs Christian vs Kane

    The first in a long line of Money In The Bank matches, a concept that shaped the way the company worked for a long time. Not only does the winner become (theoretically) instantly a much bigger threat to the main event, but the match being on WrestleMania gave the company a way to feature more talent in a meaningful match setting. It’s a stacked line up for the first ever edition, everyone in the match being a current, former or future champion. For Kane’s entrance a set of ladders on the stage are set on fire.

    Immediate chaos as the participants who aren’t Kane all team up to try and beat down Kane. You can already tell that it’s going to be a wild and crazy match. There’s a sequence early on where most of the wrestlers (including Kane) dive to the outside onto a growing mass of people. A classic of multi person matches to this day. With this being the inaugural edition, spots that might become passe in later years still have their novelty. There’s a cool little moment where Edge & Christian reunite briefly to take Kane down.

    As is the norm in these sorts of match, everyone gets their chance to shine. Shelton Benjamin looks a potential world champion in his run, strange to think he’s the only man in the match to never reach that pinnacle. Everyone bar Kane climbs ladders in the ladder but then is either falls off or is knocked down. Edge takes a ‘T-Bone suplex’ from Benjamin off the ladder, small margin of error and well executed. In an iconic moment, Benjamin runs up a diagonal ladder and clotheslines Jericho from the top, that will be replayed in his highlight reel for all time.

    Christian’s running buddy, his ‘Problem-Solver’, comes in and gives Christian a ride on his shoulders to try and reach the briefcase. A brief call-back to the time Rhyno did the same for Christian that is cut off by Kane, who pushes the ladder over. Benoit hits a diving headbutt off a ladder onto Kane and busts himself open. It looks like Benoit might get the victory but he is knocked from the ladder by Edge, who climbs and wins.

    It’s a bit sloppy at times, the style has yet to be defined and they’re clearing trying all sorts of ideas. But it’s still compelling car crash entertainment that gives everyone involved a spotlight. Given the concept has lasted until the present day, this was clearly a very influential match, it would get more refined with time. Edge held onto the briefcase until 6th January 2008 when he cashed in to become WWE Champion.

    Unfortunate historical oddity Eugene appears and walks down to the ring. He says some words. It’s not aged particularly well. Speaking of which, he’s interrupted by Muhammad Hassan. The angry Arab-American played by an Italian-American berates the crowd and Eugene. He and Daivari start to beat up Eugene before Hulk Hogan makes the save. To a loud ovation Hogan beats up both Daivari and Hassan and poses. It was certainly something that happened, a way to get Hogan on the show after his Hall of Fame induction at least.

    WrestleMania 21: The Undertaker vs Randy Orton

    The Streak is under serious threat for the first time since it’s acknowledgement as The Undertaker takes on ‘The Legend Killer’ Randy Orton. The feud has got personal, including Randy’s father Bob Orton Jr. A solid video package outlining this leads into the Undertaker’s entrance, flanked by flaming torch carrying Druids. It’s a spectacular entrance, strange to see him come out before Orton but it works.

    Randy starts off evasive, trying to keep the distance between him and Undertaker. Nice, even opening with both men showing their athleticism, until Undertaker slows the pace with some big strikes. This puts Undertaker in control, enjoying the benefits of his size and power advantage with some of his ‘vintage’ offense. Orton takes control himself after Taker misses a big boot into the corner and takes a spill to the outside. They trade some offense, and some pinfall attempts before Taker takes charge yet again.

    Orton gets a few moments of hope but can’t hit any of his major offense, just managing to stay alive through a ‘Dragon Sleeper’ and going for some desperate pinfalls. Orton’s desperation works well, he knows he’s outmatched in power so fights from underneath very well. He shows his inexperience though by taunting Undertaker whilst on top. The referee gets knocked down and Bob Orton Jr. interjects himself with his famous cast, The Undertaker kicking out at two after Orton revives the referee.

    Undertaker dispatches of Bob Orton but gets caught with an ‘RKO’ out of a Chokeslam attempt, for a very close near fall. Even in 2005 seeing the innumerable ways that Randy could hit the ‘RKO’ is always interesting. Orton gets cocky though and tries to hit his own ‘Tombstone Piledriver’ but Undertaker reverses it into one of his own and wins to continue the Streak.
    The first true classic of The Undertaker’s Mania Streak, there was a real feeling that Orton could win at any point, and he put in a great performance to make it feel possible. The feud would continue for the rest of the year, Orton winning at SummerSlam before Undertaker won the feud inside Hell in a Cell in December.

    WrestleMania 21: Trish Stratus vs Christy Hemme – WWE Women’s Championship

    Hemme had won the first real Diva Search the previous year and used that opportunity to challenge Trish Stratus for the Women’s Title. The added presence of Trish’s rival Lita in Hemme’s corner seemingly adds some tension but she doesn’t get properly involved despite being at ringside.
    Unfortunately, we’ve got Jerry Lawler on commentary, so it’s not going to be commentated on with any seriousness.

    Trish is disrespectful early on, lying down and taunting Hemme, who was competing in her first singles match that wasn’t a ‘lingerie pillow fight’. Hemme gets some offense in but it’s almost entirely Stratus. Lita’s one involvement, helping Hemme to her feet on the outside, ends with her getting pushed away. Hemme looks exactly like someone who is barely trained. The ‘Chick Kick’ from Stratus and retains her title. It’s not as pants as some previous Women’s title matches but there’s still plenty of a way to go before it’s presented as more than just titillating distraction.

    WrestleMania 21: Kurt Angle vs Shawn Michaels

    A deeply personal feud that’s built ever since Michaels eliminated Angle at the Royal Rumble. It has become an issue over who the best ‘wrestler’ in the company is between two men with a distinct legitimate claim to that title. This is the feud that gave us the classic ‘Sexy Kurt’ performance from Angle, one that is well worth checking out.

    Michaels starts the match off by simply slapping Angle in the face, riling up Angle straight away. Angle has the obvious mat wrestling advantage, but Michaels show he’s no slouch in that department by willingly getting involved in grappling exchanges. He even gains dominance at times. Commentary is amazed at Michaels’ tactics and how impressive he’s looking.

    Angle gets some separation with some strikes and Michaels immediately gets frustrated, starting to clear an announce table and take the match to the outside. Michaels looks like he’s about to put Angle through the table but Angle recovers by running Michaels’ back first into the ring post. This puts Angle back in charge briefly as the physicality of the match starts to ramp up. Michaels’ back becomes Angle’s focus as it becomes more of a fight, plenty of striking in comparison to the opening period.
    Angle brings his straps down but gets dumped to the outside hard, Michaels following him out with a ‘crossbody’ dive to the floor. Angle does manage to get back in position to tease a German Suplex from the apron to the floor, even if he never hit it ,it always looked terrifying. With Angle behind him, and the referee unsighted, Michaels hits a low blow followed by a springboard dive to Angle on the table. Back in the ring and the action is fairly even handed again, Angle bleeding from the mouth from something. Michaels hits some of his signature offense and sets up for the ‘Sweet Chin Music’, Angle catching the move into a ‘ankle lock’.  After an agonisingly long hold Michaels just about reaches the ropes. A great sequence follows where both men try for those moves again, Angle resorting to a simple pin at one point but getting a kick out.

    Angle goes for a ‘moonsault’ but misses it, Michaels rolling into the corner to evade it. Michaels goes for a diving elbow but takes a second rope ‘Angle Slam’ instead. Angle gets right in Michaels face with some trash talk and gets his by a surprise ‘Sweet Chin Music’, really well executed in such close quarters. A very close kick out. Michaels stalls thinking about his next move and gets caught in the ‘ankle lock’ again, a great example of how to fight the hold as Angle clings on to the ankle for dear life. It’s another agonisingly long hold, Michaels eventually tapping out.
    A brilliant match, a great merging of styles and an example of how to cycle through various styles within a single match. Great stuff as both men showed their versatility and amazing chemistry. The two would continue to feud until Angle left WWE in 2006.

    WrestleMania 21: Piper’s Pit – WrestleMania Edition

    Newly minted Hall of Famer Roddy Piper is here to host a special WrestleMania edition of Piper’s Pit. Piper intros his guest Steve Austin and manages to swear in the process. Austin hadn’t been seen since the previous years Mania so the ovation he gets is huge. Piper seems offended by Austin’s branding as a ‘rebel’ and slaps him the face right away, Austin returns one. Piper then turns it on its head and shows some respect. He also engages with the ‘What’ chants and talks back to them. It’s an entertaining back and forth, the ‘What’ chants don’t break the flow up too much but they are dumb. They’re interrupted properly by Carlito Caribbean Cool, who mocks them for not being ‘cool’. Carlito holds his own with the two legends when he makes it to the ring. Piper steals Carlito’s apple and spits it in his face, causing Carlito to attack him. Austin watches a second before making the save for Piper, the two men working together to beat up Carlito and throw him out of the ring. They share some beers before Austin hits a ‘Stunner’ on Piper.

    Yeah, it’s a segment where a legend comes back and beats up one of the current wrestlers, but it’s one of the more interesting versions of this trope. Carlito at least gets come verbal digs in before he gets beaten up. A pretty savage edit leads us into the next segment.

    WrestleMania 21: Akebono vs Big Show – Sumo Match

    That edit was covering up for the set up for the following ‘Celebrity’ match. A sumo match between Akebono, the first ever foreign-born Sumo to reach the rank of ‘Yokozuna’. The ring has been laid out like a sumo ring, with no ropes and a new mat. Both men are also wearing traditional garb.
    It’s a worked Sumo match, a shoot fight would have ended in seconds. It lasts a minute.
    If you’re interested in large men slamming into one another, you’ll probably have a great time, but that’s all there is to it. A strange diversion for the only major celebrity involvement on a Los Angeles WrestleMania.

    WrestleMania 21: John Bradshaw Layfield vs John Cena – WWE Championship

    JBL had been transformed from his former life as a career tag team wrestler not long after Mania XX and had been champion for 280 days since beating Eddie Guerrero. This was the longest such reign since Diesel in 1994/95. In the build up this became a battle of the streets against the boardroom, John Cena still having a bit of edge to him at this point. JBL had cost Cena his United States Championship and the two had spent weeks antagonising one another.

    JBL enters first, in a limousine with a police escort. $100 dollars with JBL’s face on pour down from the ceiling. John Cena comes out to his brand new ‘The Time is Now’ track (that would soundtrack the rest of his career).

    Not a tonne of finesse early on, it’s striking and power moves rather than technical exchanges. Commentary big up Layfield’s American Football career, making it sound more successful than it really was. Champion JBL dominates with his relative size advantage and edge in experience. Its not all that interesting, a lot of fairly plodding and basic offense from JBL, Cena getting only momentary shine.
    Even when the action spills briefly to the floor it doesn’t really pick up at all, it’s all relatively bland power work by JBL. Eventually Cena gets an extended comeback run. His offense isn’t much more exciting, but it’s at least charismatically executed. JBL tries and misses the ‘clothesline from hell’ and Cena catches him with an ‘FU’. Cena pins and wins for the first of what would eventually become 16 reigns as World Champion. That alone makes it a piece of history but the match itself is disappointing. It’s too one sided to be genuinely interesting.

    A glimpse back at the previous evening’s Hall of Fame ceremony, headlined by Hulk Hogan and Roddy Piper amongst others. Gene Okerlund enters the ring to introduce the class of 2004 to the Staples Center crowd in person.

    WrestleMania 21: Triple H vs Batista – World Heavyweight Championship

    A match that’s been coming ever since the formation of Evolution. The first to break away from that group was Randy Orton but his feud with Triple H had fizzled out long before it reached Mania. Up stepped Batista, who won the Royal Rumble in January and shockingly turned on Triple H to take his shot at the World Heavyweight Championship. A pretty good video package really underscores the stakes and the history at stake.

    Triple H is the second World Champion in a row to enter for their match first. He’s soundtracked by Motorhead, playing on stage (unintelligibly). Ric Flair joins him at ringside once HHH makes it there.
    A lot of facing off and staring early on, a slow tentative start. They lock up for a long time, jostling and trying to overpower each other. A lot of power moves and posing, Batista with the slight advantage in both areas. Batista gets a big run early on, showing off his size advantage, before a Triple H knee forces him to the outside. It’s HHH’s turn to take over for a while.

    Flair takes advantage of a distracted referee to choke Batista on the apron for a moment, Triple H now firmly in control. It’s not monumentally exciting stuff, it has that distinct air of Triple H forced epic-ness that just makes things slow and overly methodical. The most dynamic moments during HHH’s dominant portions are the interventions of Flair from the outside.

    The crowd are much more awake when Batista gets his rare moments to shine, Triple H cutting them off a bit too readily and they don’t often get to breathe or really have any impact. HHH seems to temporarily forget that he is, in fact, Triple H and goes to the top rope. Batista knocks him out of the air with a clothesline and the challenger looks like he might get a chance to come back. It doesn’t last. More teased Batista comebacks don’t stick, Batista getting thrown into the steel steps before catapulting Triple H into the ring post. Triple H is bleeding, and stumbles around ringside in an unintentionally comical visual.

    This finally gives Batista a proper run for the first time since the early stages of the match. The blood now pouring off Triple H’s forehead as Batista physically bullies him has a strange effect of making the champion look somewhat sympathetic. Ric Flair gets involved with the referee indisposed but takes a ‘Spinebuster’ for his trouble. With the referee dealing with Flair Triple H uses a sledgehammer on Batista, who kicks out. ‘Spinebuster’ to Triple H, who fights out of a ‘Batista Bomb’ attempt to deliver a low blow. A ‘Pedigree’ attempt is countered by Batista, who manages to hit the ‘Batista Bomb’ to pin and win. Batista wins his first World Championship.

    Slightly better than the previous World Title match but it’s still an underwhelming match that is more historically important than it is good. It’s worth watching as a moment in time but it’s not a particularly interesting match.


    A solid enjoyable show. After the overstuffed and very uneven Mania XX the company retreated a little and focused up. The two main event World Title matches aren’t brilliant as matches, what they are are important moments for the direction the company was going to take for the best part of the next decade. The introduction of the Money in the Bank concept would end up being a huge part of WWE storytelling right to the present day. And the Undertaker’s Streak becoming a major part of WrestleMania allure would last for another 9 years.